~~~
Computed bond dissociation enthalpies of FCN=CCc1ccccc1 (isolated molecules, 298.15 K, machine-learned potential, ±0.02 eV)

bond  radicals formed           bond dissociation enthalpy (eV)
C-H   FCN=CCc1cc[c]cc1 + [H]    4.898
C-H   FCN=CCc1[c]cccc1 + [H]    4.886
C-H   FCN=CCc1c[c]ccc1 + [H]    4.884
C-F   [F] + [CH2]N=CCc1ccccc1   4.548
C-H   FCN=[C]Cc1ccccc1 + [H]    4.349
C-C   [CH2]C=NCF + [c]1ccccc1   3.974
C-H   F[CH]N=CCc1ccccc1 + [H]   3.724
C-H   FCN=C[CH]c1ccccc1 + [H]   3.544
C-N   [CH2]F + [N]=CCc1ccccc1   3.512
C-C   [CH]=NCF + [CH2]c1ccccc1  3.506
~~~

Copy the lines before this from the one with "radicals formed" on.

bond  radicals formed           bond dissociation enthalpy (eV)
C-H   FCN=CCc1cc[c]cc1 + [H]    4.898
C-H   FCN=CCc1[c]cccc1 + [H]    4.886
C-H   FCN=CCc1c[c]ccc1 + [H]    4.884
C-F   [F] + [CH2]N=CCc1ccccc1   4.548
C-H   FCN=[C]Cc1ccccc1 + [H]    4.349
C-C   [CH2]C=NCF + [c]1ccccc1   3.974
C-H   F[CH]N=CCc1ccccc1 + [H]   3.724
C-H   FCN=C[CH]c1ccccc1 + [H]   3.544
C-N   [CH2]F + [N]=CCc1ccccc1   3.512
C-C   [CH]=NCF + [CH2]c1ccccc1  3.506

Evolving and clarifying these statements are fundamental to businesses staying relevant and their marketing efforts making an impact.
When was the last time you re-examined your company’s vision and mission?
Your company’s vision and mission are crucial right now, especially as marketers. The pandemic caused us to re-evaluate what we think of the working world –are we getting the benefits we need as employees? The wellbeing support? Do we share the same values as the company we work for and with? If we don’t, why?
When the world throws what you do into question, it’s critical to revisit your why. A company’s vision and mission are fundamental decision-making and pathfinding tools. They can
shape everything
from product or service delivery to hiring, finance, customer communication, and yes, marketing.
As the business landscape continues to change, vision and mission statements likely need to evolve as well. Refreshing and reestablishing your “why” can lend businesses new clarity and energy while aligning the team around a shared, meaningful goal. It can also be a powerful way to stand out from the competition and increase customer loyalty.
What makes a mission or vision statement effective?
First, let’s define our terms. Vision and mission are not the same things.
A company’s vision is what the organisation wants or intends to achieve. It imagines the future state of the company, the community the company serves (i.e. its customers or clients), or both.
A company’s mission is its plan of action, writ large. It outlines in broad terms how the organisation will realise its vision.
Vision statements are aspirational while mission statements are actionable. The two function together to chart a destination for the company as well as the route to the destination. Effective vision and mission statements are crafted with this understanding in mind. Without a clear delineation between the vision and mission, your company’s guiding statements may become ambiguous or unworkable, perhaps too large in scope. For marketers, this breeds confusion in external messaging.
The best vision statements balance long- and short-term thinking. They contain principles that team members can use when planning years ahead and make daily decisions in the meantime.
Great mission statements, meanwhile, are ambitious but achievable. They hold organisations to high standards while offering tangible results.
Both statements need to reflect the values and hopes of the company’s key stakeholders—not only leadership, but also employees and customers, as well as the community or communities the organisation impacts. This means looking beyond what you already do well or merely what you want to do and instead envisioning the positive effects your company should have.
Who does your organisation answer to and what aspects of their lives is it responsible for improving? For example, a company’s responsibility may be to provide the best customer service in the industry. Or maybe it’s to exceed clients’ expectations, serve as a partner for customers’ growth, or protect the environment and the safety of employees. Here’s a
library of mission statements
for more examples.
Regardless, both statements should be ownable and launchpads for future marketing efforts.
Bringing in stakeholders
The key to crafting vision and mission statements that resonate with stakeholders is to involve them in the process. This isn’t to suggest you should ask your customers or clients what the next vision and mission statements should be, or crowdsource things entirely to employees. Instead, create transparency and trust—while maintaining direction and momentum—by bringing certain people in at certain stages.
There’s no one-size-fits-all approach to this. To determine the right move for your organisation, consider the company’s size and customer base, as well as the impact of changing your vision and mission. In general, the more profound the change and the more people it will affect, the more steps and stakeholders the process should have.
First, do some research. Collect materials that represent the company well and communicate its value clearly. You may want to research customers’ preferences, behaviours, and demographics, along with relevant data about your market. But don’t let this information dictate how you express the company’s purpose. Keep in mind this exercise isn’t about what makes your company different, but what makes it valuable.
Involve employees early on. Be open about your intention to revitalise the vision and mission and consider how you can invite them to contribute their thoughts, sentiments, and ideas. After all, you’re determining a set of objectives they’ll share, so they should have some input!
Think about creating a team to lead this process, propose options, and hone the language of vision and mission. Not everyone will want to be involved, nor is it the smartest use of every person’s time. Ideally, this team should be no more than a dozen people (if not half that).It should include representatives from different departments and organisational levels and have a diverse mix of people in terms of identity, job role, and tenure.
When the team has candidates or options ready, it’s time to gather feedback. This can range from having one or more formal or semi-formal focus groups to informal conversations with colleagues, friends, and even a few long-time customers or clients. See how different vision and mission statements land: Are they clear and concise? Do people feel energised when they hear or say them?
The impact of great vision and mission statements
The right vision and mission doesn’t just feel good—they offer real, immediate value to stakeholders and customers.
A set of effective vision and mission statements will shape how employees think and talk about themselves and their accomplishments. They can use the new statements to better prioritise and understand their work, perhaps even setting new
objectives and key results
(OKRs) and
Customers’ or clients’ relationships with the statements, meanwhile, may not be as overt but are no less tangible. Assuming you’ve ingrained their needs into the vision and mission—and employees have adopted the new purpose—your company will necessarily serve them better. In other words, it isn’t so much about telling the people you serve that you have a revitalised vision and mission, but showing them by delivering on your purpose every day.
Do it right and you’ll stand out from the competition while empowering employees to make life even better for the people you serve. That leads to improved customer loyalty and positive sentiment around your brand. I can’t think of a better use of your organisation’s time right now.
Want to learn more about developing your mission and vision?
Why not check out Propolis, our exclusive community for B2B marketers to share insights, learn from industry leading marketers, and access our best content. Propolis includes eight Hives (group) to tackle your marketing problems through expert advice, including one dedicated to Strategy and Evolution.